
What are the common causes of renal edema?

Kidney edema is caused by a symptom of kidney disease, specifically what causes renal edema it?
For renal edema is not necessary to fear, first of all to understand the reasons for which there are, good treatment and health care work, I believe that renal edema can quickly subsided. So what causes the occurrence of renal edema, and how to prevent it?

Common causes of renal edema
1, glomerular filtration rate decreased, water and sodium retention.
2, increased systemic capillary permeability, so that the liquid easily from the blood vessels into the tissue gap.
3, plasma protein levels decreased, especially albumin levels decreased, causing plasma colloid osmotic pressure decreased, easy to move the water to the tissue gap.
4, effective blood volume reduction, leading to increased secondary aldosterone, increased water and sodium retention.

~~~
## Relaxed crystal structure (calculated, machine-learned potential, ±1.2 kcal/mol per atom)

### NbFe4Al
Space group P-3m1 (No. 164), 12 atoms in the conventional cell
Cell: a = 4.811 Å, c = 7.699 Å
Nb ×2 at 0.6667 0.3333 0.9270; neighbours 12 Fe at 2.77–2.85 Å, 1 Al at 2.85 Å, 3 Nb at 3.00 Å
Al ×2 at 0.3333 0.6667 0.4429; neighbours 12 Fe at 2.72–2.82 Å, 1 Nb at 2.85 Å, 3 Al at 2.91 Å
Fe ×1 at 0.0000 0.0000 0.5000; neighbours 6 Fe at 2.38 Å, 6 Al at 2.81 Å
Fe ×1 at 0.0000 0.0000 0.0000; neighbours 6 Fe at 2.40 Å, 6 Nb at 2.83 Å
Fe ×6 at 0.8305 0.1695 0.2520; neighbours 6 Fe at 2.36–2.45 Å, 3 Al at 2.72–2.82 Å, 3 Nb at 2.77–2.85 Å
Volume 77.2 Å³ per formula unit, formation energy -15 kcal/mol

## Relaxed crystal structures (±0.05 eV/atom)

TaNbAl6
Space group P4/mmm (No. 123), 8 atoms in the conventional cell
Cell: a = 3.826 Å, c = 8.563 Å
Ta ×1 at 0.5000 0.5000 0.5000; neighbours 12 Al at 2.71–2.87 Å, 4 Ta at 3.83 Å
Nb ×1 at 0.0000 0.0000 0.0000; neighbours 12 Al at 2.71–2.88 Å, 4 Nb at 3.83 Å
Al ×1 at 0.5000 0.5000 0.0000; neighbours 4 Nb at 2.71 Å, 8 Al at 2.88 Å
Al ×1 at 0.0000 0.0000 0.5000; neighbours 4 Ta at 2.71 Å, 8 Al at 2.87 Å
Al ×4 at 0.0000 0.5000 0.2507; neighbours 8 Al at 2.71–2.88 Å, 2 Ta at 2.87 Å, 2 Nb at 2.88 Å
Volume 125.3 Å³ per formula unit, formation energy -0.407 eV/atom

Tb6Nb4Al43
Space group P6_3/mcm (No. 193), 106 atoms in the conventional cell
Cell: a = 11.051 Å, c = 17.777 Å
Tb ×12 at 0.0000 0.4709 0.0959; neighbours 15 Al at 3.04–3.47 Å, 1 Tb at 3.47 Å, 1 Nb at 3.51 Å
Nb ×2 at 0.0000 0.0000 0.0000; neighbours 12 Al at 2.70–2.88 Å
Nb ×6 at 0.0000 0.2720 0.2500; neighbours 10 Al at 2.61–2.75 Å, 2 Tb at 3.51 Å
Al ×12 at 0.5936 0.4449 0.2500; neighbours 1 Nb at 2.71 Å, 7 Al at 2.74–2.86 Å, 2 Tb at 3.09 Å
Al ×12 at 0.0000 0.8413 0.6152; neighbours 2 Nb at 2.70 Å, 7 Al at 2.75–2.94 Å, 1 Tb at 3.47 Å
Al ×12 at 0.4946 0.2473 0.0000; neighbours 6 Al at 2.74–2.85 Å, 4 Tb at 3.12–3.40 Å
Al ×6 at 0.0000 0.8522 0.2500; neighbours 2 Nb at 2.61 Å, 10 Al at 2.83–2.94 Å
Al ×8 at 0.6667 0.3333 0.1253; neighbours 9 Al at 2.71–2.84 Å, 3 Tb at 3.25 Å
Al ×12 at 0.0000 0.7438 0.0297; neighbours 9 Al at 2.74–3.02 Å, 1 Nb at 2.88 Å, 2 Tb at 3.24–3.26 Å
Al ×24 at 0.3955 0.2364 0.1623; neighbours 6 Al at 2.71–2.88 Å, 1 Nb at 2.75 Å, 2 Tb at 3.04–3.33 Å
Volume 940.1 Å³ per formula unit, formation energy -0.363 eV/atom

NbTc2Al
Space group Fm-3m (No. 225), 16 atoms in the conventional cell
Cell: a = 6.208 Å
Nb ×4 at 0.0000 0.0000 0.0000; neighbours 8 Tc at 2.69 Å, 6 Al at 3.10 Å
Al ×4 at 0.0000 0.5000 0.0000; neighbours 8 Tc at 2.69 Å, 6 Nb at 3.10 Å
Tc ×8 at 0.7500 0.7500 0.7500; neighbours 4 Nb at 2.69 Å, 4 Al at 2.69 Å, 6 Tc at 3.10 Å
Volume 59.8 Å³ per formula unit, formation energy -0.375 eV/atom

Ti3NbAl2
Space group P-3m1 (No. 164), 6 atoms in the conventional cell
Cell: a = 4.573 Å, c = 5.493 Å
Ti ×2 at 0.3333 0.6667 0.2278; neighbours 5 Al at 2.65–2.78 Å, 3 Nb at 2.92 Å, 9 Ti at 3.03–3.99 Å
Ti ×1 at 0.0000 0.0000 0.5000; neighbours 2 Nb at 2.75 Å, 6 Al at 2.94 Å, 6 Ti at 3.03 Å
Nb ×1 at 0.0000 0.0000 0.0000; neighbours 8 Ti at 2.75–2.92 Å, 6 Al at 3.02 Å
Al ×2 at 0.3333 0.6667 0.7346; neighbours 8 Ti at 2.65–2.94 Å, 3 Nb at 3.02 Å
Volume 99.5 Å³ per formula unit, formation energy -0.330 eV/atom

NbV2Al
Space group Cmm2 (No. 35), 8 atoms in the conventional cell
Cell: a = 3.250 Å, b = 4.317 Å, c = 8.666 Å
Nb ×2 at 0.5000 0.0000 0.7484; neighbours 6 Nb at 2.70–3.25 Å, 4 V at 2.81–3.14 Å, 4 Al at 2.81–3.14 Å
~~~
The article goes on here.

Treatment of renal edema
1, limit the intake of sodium: nephritis or nephrotic edema have sodium and water retention, must limit the intake of sodium, but appropriate, long-term inhibition of sodium can cause hyponatremia.
2, diuretic: if necessary, while limiting sodium at the same time cast diuretics, can promote the discharge of sodium and ease edema, and can relieve hypertension and reduce heart load.
3, control proteinuria: nephrotic edema must control proteinuria, available immunosuppressive drugs (dexamethasone, prednisone, etc.) to restore the normal permeability of glomeruli.
4, add plasma protein.

What does kidney edema eat?

1, eat cucumber can also eliminate the edema caused by kidney disease, the practice is to eat cucumber when the cucumber skin together to eat, if you want to better then even the cucumber vines, Guadi cook together to drink water, but the stomach cold Easy to eat cucumber.

The text is interrupted here by numbers from a calculation:
=====
# Crystal structures (computed, machine-learned potential, ±0.05 eV/atom)

BaNbPTeO8
Space group Pbca (No. 61), 96 atoms in the conventional cell
Cell: a = 6.696 Å, b = 7.537 Å, c = 27.287 Å
Ba ×8 at 0.9691 0.8592 0.3012
Nb ×8 at 0.2356 0.0816 0.9355
Te ×8 at 0.2896 0.1389 0.0729
P ×8 at 0.0358 0.3225 0.3228
O ×8 at 0.9721 0.5472 0.9166
O ×8 at 0.8229 0.3489 0.5682
O ×8 at 0.1909 0.3890 0.3609
O ×8 at 0.1497 0.2100 0.2856
O ×8 at 0.9565 0.1663 0.9402
O ×8 at 0.7153 0.9083 0.9965
O ×8 at 0.8735 0.2068 0.3482
O ×8 at 0.9313 0.0239 0.7973
Volume 172.1 Å³ per formula unit, formation energy -2.567 eV/atom

Ag2C4NI3
Space group P1 (No. 1), 40 atoms in the conventional cell
Cell: a = 7.031 Å, b = 9.930 Å, c = 15.554 Å, α = 90.98 °, β = 99.92 °, γ = 93.61 °
Ag ×1 at 0.4545 0.6298 0.6419
Ag ×1 at 0.7188 0.9637 0.1021
Ag ×1 at 0.9167 0.4111 0.3770
Ag ×1 at 0.4977 0.0314 0.9129
Ag ×1 at 0.3237 0.5437 0.4004
Ag ×1 at 0.0914 0.0494 0.8919
Ag ×1 at 0.7975 0.5365 0.5977
Ag ×1 at 0.3320 0.9051 0.1703
C ×1 at 0.1712 0.1456 0.4736
C ×1 at 0.3420 0.3479 0.9487
C ×1 at 0.7070 0.8620 0.5381
C ×1 at 0.8259 0.6492 0.0329
C ×1 at 0.1392 0.9828 0.2530
C ×1 at 0.3907 0.4788 0.7306
C ×1 at 0.9533 0.9751 0.7642
C ×1 at 0.8820 0.5191 0.2607
C ×1 at 0.1269 0.1227 0.3869
C ×1 at 0.3135 0.2244 0.9000
C ×1 at 0.7810 0.8680 0.6237
C ×1 at 0.8421 0.6408 0.1200
C ×1 at 0.6781 0.7485 0.5901
C ×1 at 0.8005 0.7644 0.0837
C ×1 at 0.0826 0.2455 0.4197
C ×1 at 0.3442 0.3487 0.8625
I ×1 at 0.8627 0.3679 0.7362
I ×1 at 0.6141 0.1230 0.2308
I ×1 at 0.4004 0.6465 0.2467
I ×1 at 0.4243 0.8671 0.7577
I ×1 at 0.5921 0.3606 0.4586
I ×1 at 0.8395 0.1653 0.9895
I ×1 at 0.1082 0.6553 0.5134
I ×1 at 0.2703 0.8365 0.9959
I ×1 at 0.2789 0.0671 0.5917
I ×1 at 0.3600 0.4441 0.0671
I ×1 at 0.6650 0.9511 0.4193
I ×1 at 0.8311 0.5578 0.9137
N ×1 at 0.1257 0.0439 0.3167
N ×1 at 0.3666 0.4170 0.7916
N ×1 at 0.8789 0.9313 0.6954
N ×1 at 0.8696 0.5709 0.1932
Volume 266.8 Å³ per formula unit, formation energy 0.631 eV/atom

LiMnH6O7
Space group P6_3mc (No. 186), 30 atoms in the conventional cell
Cell: a = 7.685 Å, c = 5.323 Å
Li ×2 at 0.0000 0.0000 0.2210
Mn ×2 at 0.6667 0.3333 0.4942
H ×12 at 0.9343 0.2655 0.9618
O ×6 at 0.7571 0.8785 0.4713
O ×6 at 0.1036 0.5518 0.8952
O ×2 at 0.3333 0.6667 0.2960
Volume 136.1 Å³ per formula unit, formation energy -1.243 eV/atom

# NbTeCl9 polymorphs (±7 kJ/mol)

a) P-1, 292.6 Å³ per formula unit, energy above the lowest 0.0 kJ/mol
   Nb: 6 Cl at 2.27–2.46 Å
   Te: 4 Cl at 2.29–2.87 Å
   Cl: 0 to 1 Te at 2.29–2.87 Å, 0 to 1 Nb at 2.27–2.46 Å
b) C2/c, 300.4 Å³ per formula unit, energy above the lowest 3.3 kJ/mol
   Nb: 6 Cl at 2.27–2.48 Å
   Te: 5 Cl at 2.29–2.87 Å
   Cl: 0 to 1 Nb at 2.27–2.48 Å, 0 to 1 Te at 2.29–2.87 Å

# Crystal structures (±0.7 kcal/mol per atom)

### LiNbTe3O12
Space group P2 (No. 3), 17 atoms in the conventional cell
Cell: a = 4.802 Å, b = 8.517 Å, c = 5.115 Å, β = 90.10 °
Li ×1 at 0.0000 0.7267 0.0000; neighbours 6 O at 2.06–2.18 Å
Nb ×1 at 0.0000 0.1086 0.0000; neighbours 6 O at 1.91–2.11 Å
Te ×1 at 0.5000 0.4168 0.0000; neighbours 6 O at 1.86–1.98 Å
Te ×1 at 0.0000 0.9192 0.5000; neighbours 6 O at 1.87–1.99 Å
Te ×1 at 0.5000 0.6053 0.5000; neighbours 6 O at 1.90–1.95 Å
O ×2 at 0.2576 0.2628 0.8764; neighbours 1 Te at 1.86 Å, 1 Nb at 1.91 Å
O ×2 at 0.2839 0.5821 0.8184; neighbours 2 Te at 1.94–1.98 Å, 1 Li at 2.06 Å
O ×2 at 0.1999 0.9185 0.8137; neighbours 1 Te at 1.87 Å, 1 Nb at 2.11 Å, 1 Li at 2.12 Å
=====
Back to the text.

2, eat potatoes can also eliminate the edema caused by kidney disease, which is due to potatoes due to nutrient-rich, also known as "long in the soil of the apple", it is rich in inorganic salt, and inorganic salt potassium content is High potassium can not only help the body to discharge too much salt and stay in the body of sodium, but also to promote the body to discharge excess water.

3, should eat red beans, which is due to red beans in addition to rich potassium also contains diuretic saponins, so red beans because of renal failure caused by edema has a very good effect.

4, should eat more watermelon, which should be watermelon contains a called citrulline, there is a very good diuretic effect, and citrulline is also one of the treatment of kidney disease drug ingredients, eat more watermelon because Heart disease, high blood pressure caused by edema. Renal insufficiency patients are not recommended to eat.



Crystal structures (computed, from a machine-learned potential, ±0.07 eV/atom)

CsCdN
Space group Pnma (No. 62), 12 atoms in the conventional cell
Cell: a = 11.942 Å, b = 3.885 Å, c = 6.979 Å
Cs ×4 at 0.1531 0.2500 0.5624
Cd ×4 at 0.0640 0.2500 0.1035
N ×4 at 0.4109 0.2500 0.7143
Volume 80.9 Å³ per formula unit, formation energy 0.376 eV/atom

La2Zn3Ge6
Space group Cmcm (No. 63), 44 atoms in the conventional cell
Cell: a = 5.959 Å, b = 24.823 Å, c = 5.957 Å
La ×4 at 0.5000 0.1068 0.2500
La ×4 at 0.0000 0.1065 0.7500
Zn ×8 at 0.7608 0.5000 0.0000
Zn ×4 at 0.0000 0.1617 0.2500
Ge ×16 at 0.7131 0.2020 0.9630
Ge ×4 at 0.5000 0.0661 0.7500
Ge ×4 at 0.0000 0.0587 0.2500
Volume 220.3 Å³ per formula unit, formation energy -0.498 eV/atom

CaMn2O4
Space group I4_1/a (No. 88), 28 atoms in the conventional cell, origin choice 2
Cell: a = 6.163 Å, c = 8.914 Å
Ca ×4 at 0.5000 0.7500 0.1250
Mn ×8 at 0.0000 0.0000 0.0000
O ×16 at 0.5554 0.5154 0.7132
Volume 84.6 Å³ per formula unit, formation energy -2.413 eV/atom

ThBi
Space group Pm-3m (No. 221), 2 atoms in the conventional cell
Cell: a = 3.891 Å
Th ×1 at 0.0000 0.0000 0.0000
Bi ×1 at 0.5000 0.5000 0.5000
Volume 58.9 Å³ per formula unit, formation energy -0.750 eV/atom


# Crystal structures (computed, from a machine-learned potential, ±5 kJ/mol per atom)

LiTmPd2
Space group Fm-3m (No. 225), 16 atoms in the conventional cell
Cell: a = 6.501 Å
Li ×4; neighbours 8 Pd at 2.81 Å, 6 Tm at 3.25 Å
Tm ×4; neighbours 8 Pd at 2.81 Å, 6 Li at 3.25 Å, 12 Tm at 4.60 Å
Pd ×8; neighbours 4 Tm at 2.81 Å, 4 Li at 2.81 Å, 6 Pd at 3.25 Å
Volume 68.7 Å³ per formula unit, formation energy -269 kJ/mol

MnN2S2O14
Space group P1 (No. 1), 38 atoms in the conventional cell
Cell: a = 6.241 Å, b = 6.473 Å, c = 14.177 Å, α = 87.19 °, β = 88.06 °, γ = 66.35 °
Mn ×1; neighbours 5 O at 2.01–2.50 Å
Mn ×1; neighbours 5 O at 2.00–2.40 Å
S ×1; neighbours 4 O at 1.43–1.53 Å
S ×1; neighbours 4 O at 1.43–1.53 Å
S ×1; neighbours 4 O at 1.42–1.74 Å
S ×1; neighbours 4 O at 1.42–1.75 Å
N ×1; neighbours 2 O at 1.20–1.35 Å
N ×1; neighbours 2 O at 1.20–1.36 Å
N ×1; neighbours 1 O at 1.10 Å
N ×1; neighbours 1 O at 1.10 Å
O ×1; neighbours 1 S at 1.43 Å
O ×1; neighbours 1 S at 1.43 Å
O ×1; neighbours 1 S at 1.42 Å
O ×1; neighbours 1 S at 1.42 Å
O ×1; neighbours 1 S at 1.48 Å, 1 Mn at 2.03 Å
O ×1; neighbours 1 S at 1.48 Å, 1 Mn at 2.03 Å
O ×1; neighbours 1 S at 1.47 Å, 1 Mn at 2.08 Å
O ×1; neighbours 1 S at 1.46 Å, 1 Mn at 2.08 Å
O ×1; neighbours 1 S at 1.48 Å, 1 Mn at 2.01 Å
O ×1; neighbours 1 S at 1.47 Å, 1 Mn at 2.00 Å
O ×1; neighbours 1 S at 1.42 Å
O ×1; neighbours 1 S at 1.42 Å
O ×1; neighbours 1 S at 1.53 Å
O ×1; neighbours 1 S at 1.53 Å
O ×1; neighbours 1 N at 1.36 Å, 1 S at 1.74 Å
O ×1; neighbours 1 N at 1.35 Å, 1 S at 1.75 Å
O ×1; neighbours 1 N at 1.20 Å, 1 Mn at 2.28 Å
O ×1; neighbours 1 N at 1.20 Å, 1 Mn at 2.29 Å
O ×1; neighbours 1 N at 1.10 Å
O ×1; neighbours 1 N at 1.10 Å
O ×1; neighbours 1 O at 1.21 Å
O ×1; neighbours 1 O at 1.21 Å
O ×1; neighbours 1 O at 1.20 Å
O ×1; neighbours 1 O at 1.21 Å, 1 Mn at 2.40 Å
O ×1; neighbours 1 O at 1.21 Å
O ×1; neighbours 1 O at 1.21 Å
O ×1; neighbours 1 O at 1.20 Å, 1 Mn at 2.50 Å
O ×1; neighbours 1 O at 1.21 Å
Volume 262.0 Å³ per formula unit, formation energy -1445 kJ/mol

CoI2O6
Space group P2_12_12_1 (No. 19), 36 atoms in the conventional cell
Cell: a = 5.333 Å, b = 5.553 Å, c = 17.744 Å
Co ×4; neighbours 6 O at 2.08–2.33 Å
I ×4; neighbours 3 O at 1.81–1.84 Å

